Tips To Tackle Non-Hungry Eating
Do you struggle with non-hungry eating? Perhaps it’s the after dinner snacking, the 4pm sweet treat or the chocolate bowl in the office. This type of eating is often the cause of poor weight loss, when you’re doing everything else right. The gastric band is a fantastic tool to help reduce meal portions and physical hunger but it doesn’t directly help to tackle non-hungry eating. The single best way to take control of your non-hungry eating for good, is to practice mindful eating everyday. Here are 10 simple ways you can become a more mindful eater and tackle non-hungry eating once and for all.
Unrelated to the piece above, a table of results:
=====
Crystal structures (computed, ±0.03 eV/atom)

### Eu3AuO6
Space group P-1 (No. 2), 10 atoms in the conventional cell
Cell: a = 3.669 Å, b = 5.576 Å, c = 7.030 Å, α = 90.69 °, β = 102.98 °, γ = 91.02 °
Eu ×2 at 0.6116 0.5284 0.7667
Eu ×1 at 0.0000 0.0000 0.5000
Au ×1 at 0.0000 0.0000 0.0000
O ×2 at 0.1599 0.3031 0.8876
O ×2 at 0.8718 0.2056 0.2073
O ×2 at 0.4824 0.7445 0.4771
Volume 140.1 Å³ per formula unit, formation energy -2.692 eV/atom

### LiSr4Mn2Ga2O10
Space group C2/m (No. 12), 38 atoms in the conventional cell
Cell: a = 7.909 Å, b = 8.020 Å, c = 8.913 Å, β = 116.27 °
Sr ×8 at 0.1468 0.2647 0.7923
Li ×2 at 0.0000 0.5000 0.5000
Mn ×2 at 0.0000 0.5000 0.0000
Mn ×2 at 0.5000 0.5000 0.0000
Ga ×4 at 0.6771 0.5000 0.5065
O ×4 at 0.7264 0.5000 0.9751
O ×4 at 0.0000 0.7620 0.0000
O ×4 at 0.8943 0.5000 0.7016
O ×4 at 0.2727 0.5000 0.6733
O ×4 at 0.0000 0.1649 0.5000
Volume 253.5 Å³ per formula unit, formation energy -2.629 eV/atom

### MgIn2Te4
Space group I-42m (No. 121), 14 atoms in the conventional cell
Cell: a = 6.184 Å, c = 12.502 Å
Mg ×2 at 0.5000 0.5000 0.0000
In ×4 at 0.5000 0.0000 0.2500
Te ×8 at 0.2745 0.7255 0.3875
Volume 239.0 Å³ per formula unit, formation energy -0.600 eV/atom
=====
- Avoid distraction at meal times
Focus all your attention on eating rather than trying to multitask at meal times. You only eat for 20 minutes 3 times per day – everything else can wait until you have finished your meal!
- Listen to your body
Connect with the feelings of hunger and fullness by using a satiety scale. Rank your hunger/fullness on a scale of 1-10 (1 is starving and 10 is stuffed full) before, during and after meals. You should aim to be around a 3 before meals and a 5 after meals, to avoid overeating.
- Sit down to eat
Take time out of your busy day to sit down to eat each of your meals rather than eating on the run.
- Eat slowly
Aim for 1 mouthful every 20 seconds and 20 minutes to finish each meal.
- Eat with a teaspoon
Use a teaspoon to help slow your speed of eating and promote tasting and savouring
- Taste every mouthful
Take the time to taste and savour every mouthful. The more you taste the less you need to eat to feel satisfied and the more mindful you will be while eating.
- Imagine each mouthful going through the band and digestive system
Picture your digestive system and track each mouthful as it passes down the oesophagus, through the band and into your stomach
- Be thankful
Acknowledge the easy access we have to food in this country and how lucky we are to never be forced to go hungry. It is helpful to never take for granted the availability of food in Australia.
- Take time to think about how the food you are eating came to you
Think about the number of people and processes the product has passed by/through to end up in your cupboard or fridge. For example with milk, acknowledge the cow, the farmer, the pasteurisation and packaging as well as distribution to the supermarkets via transport systems. As you can imagine, a lot of work goes into getting produce onto the supermarket shelves everyday.
- Practice self-monitoring
A mindful eating food diary can be a helpful tool to ensure you are eating mindfully everyday as you can track and log your progress at each meal each day.